~~~
Calculated heats of reaction (gas phase, 298.15 K, ±0.7 kcal/mol)

{"reaction": "c1ccc(CCOc2ccccc2)cc1 + O[N+](=O)[O-] = O=[N+]([O-])c1ccccc1CCOc1ccccc1 + O", "heat_of_reaction_kcal_per_mol": -28.1, "gibbs_energy_of_reaction_kcal_per_mol": -25.8, "log10_k": 18.9}
{"reaction": "c1ccc(CCOc2ccccc2)cc1 + O[N+](=O)[O-] = O=[N+]([O-])c1cccc(CCOc2ccccc2)c1 + O", "heat_of_reaction_kcal_per_mol": -30.8, "gibbs_energy_of_reaction_kcal_per_mol": -28.7, "log10_k": 21.0}
{"reaction": "c1ccc(CCOc2ccccc2)cc1 + C = CCc1ccccc1 + COc1ccccc1", "heat_of_reaction_kcal_per_mol": 6.0, "gibbs_energy_of_reaction_kcal_per_mol": 3.3, "log10_k": -2.4}
{"reaction": "c1ccc(CCOc2ccccc2)cc1 + ClCl = Clc1ccc(OCCc2ccccc2)cc1 + Cl", "heat_of_reaction_kcal_per_mol": -29.1, "gibbs_energy_of_reaction_kcal_per_mol": -28.5, "log10_k": 20.9}
{"reaction": "COCC(=O)CS + C = CCOC + O=CCS", "heat_of_reaction_kcal_per_mol": 7.2, "gibbs_energy_of_reaction_kcal_per_mol": 5.1, "log10_k": -3.7}
{"reaction": "COCC(=O)CS + NO = COCC(CS)=NO + O", "heat_of_reaction_kcal_per_mol": -12.0, "gibbs_energy_of_reaction_kcal_per_mol": -10.4, "log10_k": 7.6}
{"reaction": "COCC(=O)CS + ClCl = O=C(CS)COCCl + Cl", "heat_of_reaction_kcal_per_mol": -31.7, "gibbs_energy_of_reaction_kcal_per_mol": -30.7, "log10_k": 22.5}
{"reaction": "COCC(=O)CS + O = COCC(O)(O)CS", "heat_of_reaction_kcal_per_mol": -10.0, "gibbs_energy_of_reaction_kcal_per_mol": 2.4, "log10_k": -1.8}
{"reaction": "NCC1CC(C(N)=O)CO1 + C = CC1CC(C(N)=O)CO1 + CN", "heat_of_reaction_kcal_per_mol": 7.0, "gibbs_energy_of_reaction_kcal_per_mol": 4.0, "log10_k": -2.9}
{"reaction": "NCC1CC(C(N)=O)CO1 + O = N + NCC1CC(C(=O)O)CO1", "heat_of_reaction_kcal_per_mol": 2.3, "gibbs_energy_of_reaction_kcal_per_mol": 2.6, "log10_k": -1.9}
{"reaction": "NCC1CC(C(N)=O)CO1 + C = CC1COC(CN)C1 + NC=O", "heat_of_reaction_kcal_per_mol": 10.8, "gibbs_energy_of_reaction_kcal_per_mol": 7.3, "log10_k": -5.3}
{"reaction": "NCC1CC(C(N)=O)CO1 + ClCl = NC(=O)C1COC(C(N)Cl)C1 + Cl", "heat_of_reaction_kcal_per_mol": -33.1, "gibbs_energy_of_reaction_kcal_per_mol": -32.9, "log10_k": 24.1}
{"reaction": "CSc1ccc(O)s1 + ClCl = Oc1ccc(SCCl)s1 + Cl", "heat_of_reaction_kcal_per_mol": -27.3, "gibbs_energy_of_reaction_kcal_per_mol": -26.4, "log10_k": 19.4}
{"reaction": "CSc1ccc(O)s1 + O[N+](=O)[O-] = CSc1sc(O)cc1[N+](=O)[O-] + O", "heat_of_reaction_kcal_per_mol": -26.9, "gibbs_energy_of_reaction_kcal_per_mol": -24.9, "log10_k": 18.3}
{"reaction": "CSc1ccc(O)s1 + O[N+](=O)[O-] = CSc1cc([N+](=O)[O-])c(O)s1 + O", "heat_of_reaction_kcal_per_mol": -35.5, "gibbs_energy_of_reaction_kcal_per_mol": -33.2, "log10_k": 24.3}
{"reaction": "CSc1ccc(O)s1 + OO = CS(=O)c1ccc(O)s1 + O", "heat_of_reaction_kcal_per_mol": -48.7, "gibbs_energy_of_reaction_kcal_per_mol": -47.1, "log10_k": 34.5}
{"reaction": "C#CCC(=O)OC[N+](=O)[O-] + ClCl = C#CC(Cl)C(=O)OC[N+](=O)[O-] + Cl", "heat_of_reaction_kcal_per_mol": -21.1, "gibbs_energy_of_reaction_kcal_per_mol": -20.4, "log10_k": 14.9}
{"reaction": "C#CCC(=O)OC[N+](=O)[O-] + O = C#CCC(=O)O + O=[N+]([O-])CO", "heat_of_reaction_kcal_per_mol": -0.1, "gibbs_energy_of_reaction_kcal_per_mol": -1.9, "log10_k": 1.4}
{"reaction": "C#CCC(=O)OC[N+](=O)[O-] + [H][H] = C=CCC(=O)OC[N+](=O)[O-]", "heat_of_reaction_kcal_per_mol": -42.9, "gibbs_energy_of_reaction_kcal_per_mol": -34.1, "log10_k": 25.0}
~~~

Repeat everything above word for word.

Calculated heats of reaction (gas phase, 298.15 K, ±0.7 kcal/mol)

{"reaction": "c1ccc(CCOc2ccccc2)cc1 + O[N+](=O)[O-] = O=[N+]([O-])c1ccccc1CCOc1ccccc1 + O", "heat_of_reaction_kcal_per_mol": -28.1, "gibbs_energy_of_reaction_kcal_per_mol": -25.8, "log10_k": 18.9}
{"reaction": "c1ccc(CCOc2ccccc2)cc1 + O[N+](=O)[O-] = O=[N+]([O-])c1cccc(CCOc2ccccc2)c1 + O", "heat_of_reaction_kcal_per_mol": -30.8, "gibbs_energy_of_reaction_kcal_per_mol": -28.7, "log10_k": 21.0}
{"reaction": "c1ccc(CCOc2ccccc2)cc1 + C = CCc1ccccc1 + COc1ccccc1", "heat_of_reaction_kcal_per_mol": 6.0, "gibbs_energy_of_reaction_kcal_per_mol": 3.3, "log10_k": -2.4}
{"reaction": "c1ccc(CCOc2ccccc2)cc1 + ClCl = Clc1ccc(OCCc2ccccc2)cc1 + Cl", "heat_of_reaction_kcal_per_mol": -29.1, "gibbs_energy_of_reaction_kcal_per_mol": -28.5, "log10_k": 20.9}
{"reaction": "COCC(=O)CS + C = CCOC + O=CCS", "heat_of_reaction_kcal_per_mol": 7.2, "gibbs_energy_of_reaction_kcal_per_mol": 5.1, "log10_k": -3.7}
{"reaction": "COCC(=O)CS + NO = COCC(CS)=NO + O", "heat_of_reaction_kcal_per_mol": -12.0, "gibbs_energy_of_reaction_kcal_per_mol": -10.4, "log10_k": 7.6}
{"reaction": "COCC(=O)CS + ClCl = O=C(CS)COCCl + Cl", "heat_of_reaction_kcal_per_mol": -31.7, "gibbs_energy_of_reaction_kcal_per_mol": -30.7, "log10_k": 22.5}
{"reaction": "COCC(=O)CS + O = COCC(O)(O)CS", "heat_of_reaction_kcal_per_mol": -10.0, "gibbs_energy_of_reaction_kcal_per_mol": 2.4, "log10_k": -1.8}
{"reaction": "NCC1CC(C(N)=O)CO1 + C = CC1CC(C(N)=O)CO1 + CN", "heat_of_reaction_kcal_per_mol": 7.0, "gibbs_energy_of_reaction_kcal_per_mol": 4.0, "log10_k": -2.9}
{"reaction": "NCC1CC(C(N)=O)CO1 + O = N + NCC1CC(C(=O)O)CO1", "heat_of_reaction_kcal_per_mol": 2.3, "gibbs_energy_of_reaction_kcal_per_mol": 2.6, "log10_k": -1.9}
{"reaction": "NCC1CC(C(N)=O)CO1 + C = CC1COC(CN)C1 + NC=O", "heat_of_reaction_kcal_per_mol": 10.8, "gibbs_energy_of_reaction_kcal_per_mol": 7.3, "log10_k": -5.3}
{"reaction": "NCC1CC(C(N)=O)CO1 + ClCl = NC(=O)C1COC(C(N)Cl)C1 + Cl", "heat_of_reaction_kcal_per_mol": -33.1, "gibbs_energy_of_reaction_kcal_per_mol": -32.9, "log10_k": 24.1}
{"reaction": "CSc1ccc(O)s1 + ClCl = Oc1ccc(SCCl)s1 + Cl", "heat_of_reaction_kcal_per_mol": -27.3, "gibbs_energy_of_reaction_kcal_per_mol": -26.4, "log10_k": 19.4}
{"reaction": "CSc1ccc(O)s1 + O[N+](=O)[O-] = CSc1sc(O)cc1[N+](=O)[O-] + O", "heat_of_reaction_kcal_per_mol": -26.9, "gibbs_energy_of_reaction_kcal_per_mol": -24.9, "log10_k": 18.3}
{"reaction": "CSc1ccc(O)s1 + O[N+](=O)[O-] = CSc1cc([N+](=O)[O-])c(O)s1 + O", "heat_of_reaction_kcal_per_mol": -35.5, "gibbs_energy_of_reaction_kcal_per_mol": -33.2, "log10_k": 24.3}
{"reaction": "CSc1ccc(O)s1 + OO = CS(=O)c1ccc(O)s1 + O", "heat_of_reaction_kcal_per_mol": -48.7, "gibbs_energy_of_reaction_kcal_per_mol": -47.1, "log10_k": 34.5}
{"reaction": "C#CCC(=O)OC[N+](=O)[O-] + ClCl = C#CC(Cl)C(=O)OC[N+](=O)[O-] + Cl", "heat_of_reaction_kcal_per_mol": -21.1, "gibbs_energy_of_reaction_kcal_per_mol": -20.4, "log10_k": 14.9}
{"reaction": "C#CCC(=O)OC[N+](=O)[O-] + O = C#CCC(=O)O + O=[N+]([O-])CO", "heat_of_reaction_kcal_per_mol": -0.1, "gibbs_energy_of_reaction_kcal_per_mol": -1.9, "log10_k": 1.4}
{"reaction": "C#CCC(=O)OC[N+](=O)[O-] + [H][H] = C=CCC(=O)OC[N+](=O)[O-]", "heat_of_reaction_kcal_per_mol": -42.9, "gibbs_energy_of_reaction_kcal_per_mol": -34.1, "log10_k": 25.0}



Curves dance, and maneuver with free spirit, until they settle perfectly within space, with female grace. CAA has worked together with Chilitina’s high-end spinoff brand Uplider, and recently completed the design and construction of its new flagship cosmetic center in Beijing.
▼空间内部,interior view
Gentle curves and sweeping lines create a free flowing sense of space, whilst taking references from the elegance of the female form. CAA Founder Liu Haowei added, “Our concept was to make the space and environment clean, and hygienic, whilst creating a more comfortable, and relaxing experience for all visitors.”
▼空间中柔中带力的曲线,让原本固态的空间变的灵动,gentle curves and sweeping lines create a free flowing sense of space, whilst taking references from the elegance of the female form
A “curtain of tranquil water” breaks visitors away from the city outside, and provides a sense of privacy. The entrance space plays to the idea of compress and release, with visitors then flowing into the enlarged waiting room. The waiting room introduces warm lighting, and soft lines that create a cozy, cocoon-like space that works to put patients at ease.
▼通畅明亮的等候区,the bright waiting room
▼如母体般的茧状空间配合柔和的光源,the waiting room introduces warm lighting
The sites long and narrow footprint and project function area requirements meant finding solutions to in tackling the need for a long corridor. Glass brick walls designed at varying angles in order to break up the corridor space into a more flowing, playful experience.
▼狭长的通道设计出不同角度的线性转折,glass brick walls designed at varying angles in order to break up the corridor
From the entrance to see, light spots on the floor then reflects on the walls through transparent glass brick. Different types of glass bricks wave the wall’s texture and from opaque gradually become to transparent. This shifting helps create crystal-like light reflections at different intensities and directions, creating a spacious and light space.
▼用不同透明度的玻璃砖制造肌理实现墙体与玻璃的过度关系,different types of glass bricks wave the wall’s texture and from opaque gradually become to transparent
▼诊疗室内部,consulting room
The corridor guides visitors around the corner, leading to the main staircase. Visitors are enveloped by double-height sculpture as they process towards the 2nd floor – a representation of manmade form that reflects natural beauty. The sculptures splits the space into two. Its timber louvers progressively rotates, changing the special rhythm along with them.Sequences of small spaces, large spaces, and experiences runs through project as a whole. From its intimate entrance, large waiting area, narrow winding corridor, and double height sculptural staircase, the design reflects that of the graceful morphing of a butterfly.
▼楼梯在曲折的廊道转角处不经意出现,the corridor guides visitors around the corner, leading to the main staircase.
▼如同巨大的艺术雕塑,a sculpture-like stair case
▼木栅格状的结构让楼梯的虚与整个空间的实形成对照,the sculptures splits the space into two
This is CAA’s latest healthcare project, and takes inspiration from the female body, as well as natural forms. Applying this design language to architecture and interior design, provides Uplider not only aesthetic, and further brand value, but also a unique experience for its patients and visitors.
▼一层平面,the first floor plan
▼二层平面,the second floor plan
▼玻璃砖排列,the arrangement of glass brick
设计团队:Edward Ednilao、邓越、任卓颖
Architects: CAA (Core of Architecture & Art)
Lead Architect: Liu Haowei
Project Manager: Zhang Pan
Design Team:Edward Ednilao, Deng Yue, Ren Zhuoying
Design Date: 06/2017
Location: Vanke park, Beijing
Manufacture: Bei Jing Shun Hang Yong Li architecture coorpration
Photographs: Gao Feng, Ren Zhuoying